The Loch Read online

Page 23

Unrelated to the page above, numbers from a calculation:
Crystal structures (computed, ±5 kJ/mol per atom)

Ho8Rh5C12
Space group C2/m (No. 12), 50 atoms in the conventional cell
Cell: a = 27.720 Å, b = 3.489 Å, c = 7.286 Å, β = 94.45 °
Ho ×4 at 0.7061 0.0000 0.1154; neighbours 9 C at 2.40–2.78 Å, 2 Rh at 3.07 Å, 10 Ho at 3.49–4.70 Å
Ho ×4 at 0.6993 0.0000 0.6092; neighbours 9 C at 2.32–2.86 Å, 2 Rh at 3.06 Å, 10 Ho at 3.49–4.63 Å
Ho ×4 at 0.5879 0.0000 0.8306; neighbours 6 C at 2.56–2.62 Å, 6 Rh at 2.85–3.31 Å, 7 Ho at 3.49–3.95 Å
Ho ×4 at 0.5471 0.0000 0.2987; neighbours 6 C at 2.60–3.26 Å, 6 Rh at 2.82–3.01 Å, 8 Ho at 3.49–4.70 Å
Rh ×2 at 0.0000 0.0000 0.0000; neighbours 2 C at 1.95 Å, 8 Ho at 3.01–3.31 Å, 4 Rh at 3.26–3.49 Å
Rh ×4 at 0.8887 0.0000 0.5015; neighbours 2 C at 2.00 Å, 3 Rh at 2.70–3.49 Å, 6 Ho at 2.82–3.09 Å
Rh ×4 at 0.8847 0.0000 0.8699; neighbours 2 C at 2.08–2.34 Å, 4 Rh at 2.70–3.49 Å, 6 Ho at 2.85–3.07 Å
C ×4 at 0.9779 0.0000 0.2483; neighbours 1 C at 1.29 Å, 1 Rh at 1.95 Å, 4 Ho at 2.56–2.60 Å
C ×4 at 0.9523 0.0000 0.3888; neighbours 1 C at 1.29 Å, 1 Rh at 2.00 Å, 6 Ho at 2.56–3.26 Å
C ×4 at 0.8314 0.0000 0.6533; neighbours 1 C at 1.33 Å, 2 Rh at 2.01–2.08 Å, 4 Ho at 2.68 Å
C ×4 at 0.7832 0.0000 0.6358; neighbours 1 C at 1.33 Å, 5 Ho at 2.32–2.57 Å
C ×4 at 0.8417 0.0000 0.1339; neighbours 1 C at 1.36 Å, 1 Rh at 2.34 Å, 6 Ho at 2.62–2.86 Å
C ×4 at 0.7928 0.0000 0.1335; neighbours 1 C at 1.36 Å, 5 Ho at 2.40–2.56 Å
Volume 351.2 Å³ per formula unit, formation energy -1136 kJ/mol

Sr2PdO3
Space group Immm (No. 71), 12 atoms in the conventional cell
Cell: a = 3.506 Å, b = 3.979 Å, c = 12.754 Å
Sr ×4 at 0.5000 0.5000 0.1473; neighbours 7 O at 2.46–2.66 Å
Pd ×2 at 0.0000 0.0000 0.0000; neighbours 4 O at 1.99–2.04 Å
O ×4 at 0.5000 0.5000 0.3400; neighbours 1 Pd at 2.04 Å, 5 Sr at 2.46–2.66 Å
O ×2 at 0.5000 0.0000 0.5000; neighbours 2 Pd at 1.99 Å, 4 Sr at 2.57 Å
Volume 88.9 Å³ per formula unit, formation energy -1359 kJ/mol


Ho3Rh2
Space group I4/mcm (No. 140), 140 atoms in the conventional cell
Cell: a = 11.058 Å, c = 24.840 Å
Ho ×32 at 0.5736 0.7053 0.4279
Ho ×32 at 0.7118 0.5788 0.3060
Ho ×8 at 0.3476 0.8476 0.5000
Ho ×8 at 0.0000 0.5000 0.3875
Ho ×4 at 0.0000 0.5000 0.2500
Rh ×16 at 0.3194 0.8194 0.3937
Rh ×16 at 0.1554 0.6554 0.3127
Rh ×8 at 0.0963 0.5963 0.5000
Rh ×8 at 0.5000 0.5000 0.3669
Rh ×4 at 0.0000 0.0000 0.0000
Rh ×4 at 0.5000 0.5000 0.2500
Volume 108.5 Å³ per formula unit, formation energy -366 kJ/mol
Same arrangement of atoms: Tb3Rh2, Dy3Rh2

Cs2U2Mo3O16
Space group P4_2/n (No. 86), 92 atoms in the conventional cell, origin choice 2
Cell: a = 10.077 Å, c = 16.128 Å
Cs ×4 at 0.2500 0.7500 0.5933
Cs ×4 at 0.2500 0.2500 0.9970
U ×8 at 0.0402 0.9443 0.8374
Mo ×8 at 0.5927 0.0787 0.1280
Mo ×2 at 0.2500 0.2500 0.2500
Mo ×2 at 0.2500 0.2500 0.7500
O ×8 at 0.9840 0.5554 0.0828
O ×8 at 0.2301 0.9905 0.3992
O ×8 at 0.6443 0.1093 0.7479
O ×8 at 0.4439 0.5845 0.2630
O ×8 at 0.3729 0.1851 0.6843
O ×8 at 0.4115 0.7606 0.4090
O ×8 at 0.5297 0.4611 0.9202
O ×8 at 0.1263 0.3181 0.3143
Volume 409.4 Å³ per formula unit, formation energy -5644 kJ/mol

-----

## Relaxed crystal structures (calculated, from a machine-learned potential, ±0.04 eV per atom)

### NaTiAsO5
Space group P2_1/c (No. 14), 32 atoms in the conventional cell
Cell: a = 6.676 Å, b = 8.745 Å, c = 7.222 Å, β = 114.78 °
Na ×4 at 0.7459 0.4217 0.7281
Ti ×4 at 0.2464 0.2409 0.5227
As ×4 at 0.7491 0.0664 0.7481
O ×4 at 0.5546 0.1799 0.5797
O ×4 at 0.9332 0.1872 0.9124
O ×4 at 0.6497 0.9572 0.8831

  “Neil, for fuck’s sake where are you?” he gasped. His friend was only a few doors down and the rest of the police were just next door. Someone must have heard the racket they were making.

  He spied the tiny foot again, which remained limp and unresponsive, filling him with a fury so potent that he barely felt the next punch to his face. He shook it off and charged at the Colonel, using his superior height and strength to grab him around the waist and lift him bodily off the floor. Mike kept on running, hurling the Colonel at the patio door leading into the kitchen. His body crashed through the glass, the sound raising jagged splinters of colour before Mike’s eyes. The Colonel hit the kitchen floor hard where he remained on his side, unmoving.

  Panting and a little dazed after the fight, Mike retrieved the dropped lump hammer and staggered back to the wall, to those poor little lifeless feet. The breath rattled in his chest and the pain that lanced through his side as he raised the hammer told him he had some broken ribs.

  Ignoring the pain, he slammed the hammer into the plasterboard just as Neil ran into the room.

  “Mike, what the fuck are you doing? I could hear the noise down the street. What have you done to the Colonel?” he said, running to the man’s side, who was unconscious on the floor.

  “Isla’s behind the wall,” he gasped.

  “You’ve totally lost the plot now,” he yelled back, pressing his fingers to the Colonel’s neck. “Thank God he’s alive,” he said, taking out his phone.

  “Never mind him. Help me.”

  Another swing of the hammer brought a fresh bout of pain but finally the wall crumpled in on itself to reveal the plastic sheeting that sealed the gap between the plasterboard and the brick. Behind the sheeting, which had a couple of small air holes poked into it, was…

  “Hannah,” breathed Mike, the hammer slipping from his hand.

  “Oh my God,” gasped Neil as he gaped at the figure in the wall. Her body had slumped forward so her cheek was pressed against the plastic.

  “What’s going on?” said Will dashing inside. “I heard some weird noises…Hannah,” he cried. “Oh Jesus, she’s in the fucking wall.”

  Mike produced a penknife from his pocket and cut through the sheeting. Together he and Will tore it down and cast it aside. Now the plastic was gone her body was unsupported and she fell out of the hole. Mike and Will caught her between them but she didn’t stir. Together they lay her flat on the floor. Now they could see she was gagged. Her hands were bound before her and her ankles tied together.

  “Hannah,” cried Will, taking her hand. “Wake up babe.”

  Neil abandoned the unconscious Colonel to press his fingertips to her neck. “She’s alive, her heartbeat’s strong and steady.” He lifted her lids to reveal dilated pupils. “I think she’s been drugged.”

  Will removed the gag and cradled her head in his lap, tears streaming down his face. “It’s okay now sweetheart, it’s okay,” he whispered, stroking her hair.

  “Isla,” yelled Mike, staggering around in a circle, one arm cradling his injured ribs. His gaze fixed on the Colonel, who was starting to come round. He snatched up the hammer and lurched towards him. “Where is she?” he demanded.

  “Gone, gone far from here,” he growled back before cackling with laughter. “Gone far far away.”

  His laughter turned into screams when Mike slammed the hammer into his left foot.

  “Where is she?” yelled Mike, unable to see the nightmarish scene before him because of spears of colours.

  “I’ve been tortured by much worse than you. She will remain my secret.”

  Mike turned back to look at the wall Hannah had come out of. Then it struck him. “He likes balance. Everything has to be balanced.”

  He dragged himself to the wall opposite the one Hannah had been in and drove the hammer into it. The falling plasterboard revealed more sheeting. The sweat poured off him as he delivered another powerful blow that shattered the wall and the whole thing collapsed to reveal Isla behind the plastic, her eyes closed. Her bound hands were curled into claws, as though she’d tried to escape but had been unable to break through the plastic prison, which again had just a couple of air holes cut into it.

  “Isla,” cried Mike in joy and terror, desperately praying she’d just been drugged like Hannah.

  Her eyes flickered open above the gag and widened slightly as her body started to writhe.

  “Neil,” he cried but his friend was already by his side with his penknife, which he’d dropped on the floor. “We’re getting you out of there honey,” he told her. “Just hold on.”

  “What’s going on? We heard shouting and banging,” exclaimed Billy, racing in followed by Macbeth’s witches, Phillipa and Mr Collins and his dachshund. “Oh my God,” he cried, looking from the still-unconscious Hannah to Isla behind the plastic.

  Isla’s eyes widened even more as her nails desperately scraped against the plastic. As Neil cut, Mike tore down the sheeting, Billy joining in, ripping it apart in a frenzy. Mike held out his arms, ready to catch her when she fell but she remained upright, body jerking and it was only then he realised there was a cord around her neck drilled into the wall behind her head. The cord had been tied in such a way that it only just allowed her feet to touch the floor.

  “I’ve got you sweetheart,” he said, wrapping his arms around her waist and lifting her up, supporting her weight while Neil cut the cord.

  With a groan she crumpled onto Mike. Even though she was only light he staggered and almost fell because he was so exhausted and his ribs were damaged. He sank to the floor with her, cradling her in his arms. He removed the gag while Neil freed her hands and ankles.

  “Thank God, thank God,” Mike murmured over and over, holding her to him, kissing her red hair, which was now only jaw length.

  She shook in his arms, clinging onto him, her tears staining his chest.

  “I knew you’d find me,” she rasped, throat sore thanks to the cord and dehydration. “I knew it.”

  “Are you okay?” he said, taking her face in his hands.

  “My neck hurts…I feel so weak.”

  “The ambulance is on its way,” said Neil. “They won’t be long.” He looked in the direction the Colonel lay. “Oh shit.”

  “What?” replied Mike.

  “He’s gone.”

  “He can’t have got far, not after I smashed his foot in.”

  “Stay here with Hannah and Isla,” he said, leaping up and running through the house.

  “Like I’m going anywhere,” replied Mike, holding her tighter.

  “The Colonel did this?” said Billy. “Really?”

  “Really,” replied Mike, rocking a shaking Isla in his arms. He wanted to scream and shout with joy. She was back safe, with him.

  “I always knew he was a bit weird but I didn’t think it was this bad. I’m going after the bastard.”

  Billy tore through the house to help Neil with the hunt. Even Mr Collins and his dog followed. Phillipa and Macbeth’s witches remained behind.

  “Thank God you’re safe,” said Joyce, crouching beside Isla, stroking her hair back off her face. “We’ve all been so worried.”

  Isla could only manage a weak smile in response.

  “Is she alright?” Phillipa asked Will, kneeling beside Hannah.

  “I don’t know, she’s not woken up yet,” he replied, feeling awful now he knew what Phillipa’s husband had been up to with his wife. “I think the Colonel drugged her.”

  “Horrible, it’s just horrible. I can’t believe this has happened in our lovely village.”

  Mike spotted the long screwdriver Phillipa was hiding behind her back, which he’d noticed earlier in the pile of tools in the garden. “Will, look out,” he yelled.

  With a screech, Phillipa raised the screwdriver in the air and brought it down on Hannah. It was only Will’s quick reflexes that meant it avoided spearing her chest and went into his upper thigh instead. He threw back his head and howled with pain as bloo
d poured out of the wound.

  Macbeth’s witches started screaming and flapping helplessly about the room.

  Mike was overjoyed when Stewart ran in along with Wheeler. They wrestled a screeching Phillipa to the floor and cuffed her hands behind her back. They had to keep her pinned there when she spat and swore and writhed in an attempt to shake them off.

  “See to him,” Stewart yelled at the two officers accompanying them, nodding in Will’s direction, whose face had gone ashen, blood pumping from the leg wound.

  “The screwdriver hit the artery,” said one of them.

  “No shit,” retorted Stewart. “You know first aid. Help the man.”

  Overcoming their shock, the two officers between them managed to stem the blood flow by pressing down on the wound, making Will scream with agony. Hannah continued to sleep on, oblivious to the drama going on around her.

  Isla nuzzled even closer into Mike, he could feel her heart thumping with fear against his chest. “It’s okay, it’s okay,” he soothed, running his fingers through her short hair. “They’ve stopped the bleeding, he’ll be fine.”

  “That bitch has been sleeping with my husband,” screamed Phillipa as Stewart and Wheeler hauled her upright. “She deserves to fucking die. She’s ruined everything.”

  Stewart shoved her into the arms of three uniformed officers when they arrived leading a team of four paramedics. “Take her back to the station, she’s being done for GBH.” His look said that charge could always change to murder if Will didn’t survive. The bleeding had stopped but his body bucked and shook as he went into shock. Two paramedics rushed to attend to him while another two turned to Isla.

  “I’m fine,” she rasped, pointing a shaky hand at Hannah. “Check her first.”

  “You’re sure?” asked one of them.

  “Yes, very. Please help her.” When they hurried to Hannah’s side, Isla turned her attention to Mike and touched his face. “You’re in pain.”

  “Just a couple of sore ribs,” he said as cheerfully as he could. “Nothing to worry about.” In truth he felt horrible, he was shaking and he felt like he could throw up but that didn’t matter because she was alive and back in his arms. That was all that mattered. He showered her pale face with kisses, so relieved he could cry.

  “Isla, you’ve no idea how good it is to see you,” said Stewart. He looked to Mike. “Where’s Sergeant Hawkins? Has he already taken the perpetrator away? As we’re in his house I assume the perpetrator’s the Colonel?”

  “Damn right he is,” replied Mike. “Neil’s chasing him.”

  Stewart’s eyes widened. “You mean he let him escape?”

  “He can’t have got far. I smashed his foot in with a lump hammer.”

  “Which way did they go?”

  “Through the house to the front.”

  “Wheeler, stay here and secure the scene. The rest of you with me,” Stewart yelled at his officers, more of whom had arrived.

  Will was stabilised and taken away in an ambulance, quickly followed by Hannah, who still hadn’t woken up.

  When it was Isla’s turn to be placed on a stretcher to be taken out she began to shake all over again and refused to relinquish Mike.

  “You need to go to hospital to get checked over,” the paramedic gently told her.

  “I’m fine. I just want to go home.”

  “We need to do a CT scan of your neck to make sure there’s no internal damage.”

  “Listen to the man,” Mike told her. “He knows what he’s talking about. I’ll be with you the whole time.”

/*
Crystal structure (computed, from a machine-learned potential, ±0.05 eV per atom)

PrNiAl4
Space group Cmcm (No. 63), 24 atoms in the conventional cell
Cell: a = 4.116 Å, b = 15.731 Å, c = 6.572 Å
Pr ×4 at 0.0000 0.6145 0.7500; neighbours 13 Al at 3.03–3.33 Å, 4 Ni at 3.26–3.71 Å, 4 Pr at 4.12–4.88 Å
Al ×4 at 0.0000 0.0000 0.0000; neighbours 4 Al at 2.91 Å, 4 Pr at 3.19 Å
Al ×4 at 0.5000 0.9216 0.7500; neighbours 1 Ni at 2.30 Å, 8 Al at 2.91–3.01 Å, 3 Pr at 3.03–3.33 Å
Al ×8 at 0.0000 0.8089 0.9473; neighbours 3 Ni at 2.39–2.49 Å, 5 Al at 2.59–3.01 Å, 3 Pr at 3.11–3.32 Å
Ni ×4 at 0.5000 0.7755 0.7500; neighbours 7 Al at 2.30–2.49 Å, 4 Pr at 3.26–3.71 Å
Volume 106.4 Å³ per formula unit, formation energy -3.54 eV per formula unit

* * *

Crystal structures (calculated, ±0.05 eV/atom)

### Li4ZnP2S8
Space group P1 (No. 1), 45 atoms in the conventional cell
Cell: a = 6.305 Å, b = 7.739 Å, c = 18.180 Å, α = 89.73 °, β = 89.83 °, γ = 89.65 °
Li ×1; neighbours 4 S at 2.38–2.41 Å
Li ×1; neighbours 4 S at 2.36–2.41 Å
Li ×1; neighbours 4 S at 2.36–2.40 Å
Li ×1; neighbours 4 S at 2.37–2.41 Å
Li ×1; neighbours 4 S at 2.36–2.41 Å
Li ×1; neighbours 4 S at 2.36–2.42 Å
Li ×1; neighbours 4 S at 2.35–2.43 Å
Li ×1; neighbours 4 S at 2.32–2.41 Å
Li ×1; neighbours 4 S at 2.38–2.52 Å
Li ×1; neighbours 4 S at 2.39–2.58 Å
Li ×1; neighbours 4 S at 2.43–2.64 Å
Li ×1; neighbours 4 S at 2.40–2.53 Å
Zn ×1; neighbours 4 S at 2.32–2.38 Å
Zn ×1; neighbours 4 S at 2.33–2.38 Å
Zn ×1; neighbours 4 S at 2.32–2.41 Å
P ×1; neighbours 4 S at 1.99–2.09 Å
P ×1; neighbours 4 S at 2.02–2.08 Å
P ×1; neighbours 4 S at 2.04 Å
P ×1; neighbours 4 S at 2.03–2.06 Å
P ×1; neighbours 4 S at 2.04 Å
P ×1; neighbours 4 S at 2.00–2.08 Å
S ×1; neighbours 1 P at 1.99 Å, 2 Li at 2.40–2.41 Å
S ×1; neighbours 1 P at 2.05 Å, 1 Zn at 2.35 Å, 1 Li at 2.51 Å
S ×1; neighbours 1 P at 2.04 Å, 3 Li at 2.39–2.53 Å
S ×1; neighbours 1 P at 2.04 Å, 3 Li at 2.40–2.52 Å
S ×1; neighbours 1 P at 2.04 Å, 1 Zn at 2.38 Å, 1 Li at 2.39 Å
S ×1; neighbours 1 P at 2.00 Å, 2 Li at 2.38–2.50 Å
S ×1; neighbours 1 P at 2.05 Å, 1 Zn at 2.38 Å, 1 Li at 2.42 Å
S ×1; neighbours 1 P at 2.08 Å, 1 Zn at 2.41 Å, 2 Li at 2.43–2.64 Å
S ×1; neighbours 1 P at 2.04 Å, 3 Li at 2.39–2.53 Å
S ×1; neighbours 1 P at 2.04 Å, 3 Li at 2.39–2.51 Å
S ×1; neighbours 1 P at 2.04 Å, 1 Zn at 2.36 Å, 1 Li at 2.43 Å
S ×1; neighbours 1 P at 2.08 Å, 1 Zn at 2.39 Å, 2 Li at 2.41–2.58 Å
S ×1; neighbours 1 P at 2.05 Å, 3 Li at 2.38 Å
S ×1; neighbours 1 P at 2.04 Å, 1 Zn at 2.32 Å, 1 Li at 2.35 Å
S ×1; neighbours 1 P at 2.04 Å, 3 Li at 2.32–2.39 Å
S ×1; neighbours 1 P at 2.06 Å, 1 Zn at 2.33 Å, 1 Li at 2.38 Å
S ×1; neighbours 1 P at 2.06 Å, 1 Zn at 2.35 Å, 1 Li at 2.45 Å
S ×1; neighbours 1 P at 2.05 Å, 3 Li at 2.37–2.40 Å
S ×1; neighbours 1 P at 2.09 Å, 1 Zn at 2.36 Å, 2 Li at 2.41–2.47 Å
S ×1; neighbours 1 P at 2.02 Å, 1 Zn at 2.32 Å
S ×1; neighbours 1 P at 2.04 Å, 3 Li at 2.36–2.49 Å
S ×1; neighbours 1 P at 2.03 Å, 3 Li at 2.36–2.45 Å
S ×1; neighbours 1 P at 2.05 Å, 1 Zn at 2.35 Å, 1 Li at 2.39 Å
S ×1; neighbours 1 P at 2.04 Å, 3 Li at 2.34–2.43 Å
Volume 295.7 Å³ per formula unit, formation energy -0.961 eV/atom

---

### SrCa7Mn7TiO23
Space group Cm (No. 8), 78 atoms in the conventional cell
Cell: a = 10.640 Å, b = 10.612 Å, c = 7.496 Å, β = 90.07 °
Sr ×2; neighbours 11 O at 2.52–2.95 Å
Ca ×2; neighbours 11 O at 2.32–2.83 Å
Ca ×4; neighbours 11 O at 2.31–3.02 Å
Ca ×4; neighbours 12 O at 2.33–3.05 Å
Ca ×2; neighbours 11 O at 2.32–2.84 Å
*/

  “Okay but I don’t want to go on a stretcher.”

  “Not a problem. I’ll carry you out.”

  “With those cracked ribs?” said the paramedic knowingly.

  Mike had to give the man his due, he’d spotted his injury without even examining him.

  “What?” said Isla. “You’re hurt Mike?”

  “It’s nothing really.”

  “Then I’ll walk out of here.”

  “Are you sure this is a good idea?” he said when she started to get to her feet.

  “When I was in that wall the image of me walking out of here with you kept me going. I’m doing this Mike.”

  He pressed his forehead to hers. “I am so proud of you.”

  She squeezed his hand. “Let’s go home.”

  As Isla was barefooted, Joyce took off her own trainers and gently placed them on her feet. In that moment she shot up in Mike’s estimation.

  “Perfect fit,” said Joyce with a gentle smile.

  Mike helped her upright and they limped out together. He kept a firm arm around her waist, as though he was afraid someone would try and take her from him again.

  Together they limped out of that house of horrors, slowly following the paramedics. As they came around the side of the house they were confronted by the entire village gathered together on the main road. Cars just passing through practically slowed to a halt to stare at the circus before being moved on by the police.

  When the locals saw Isla they burst into applause, warming Mike’s heart. Some of them even had tears in their eyes. He scanned the crowd and wondered where Alex was. Had he even heard of Hannah’s rescue?

  “Have you caught the Colonel?” he asked one of the uniformed officers they passed.

  “I’ve not had word back yet. I’ll make sure you’re kept informed.”


  They were assisted into the back of a waiting ambulance, an exhausted Isla finally relenting and lying down on the stretcher while Mike sat beside her and held her hand.

  “I just want to go home,” she rasped, tears spilling down her face.

  “Soon,” said Mike, kissing her hand. “Promise. We need to make sure you’re okay.” She had no idea that the body of her grandfather had been found under the cellar. Could that cottage ever be a home to her again? And how the hell was he going to break that news to her?

  He wanted to ask how long she’d been in that wall. The prospect of her being walled up alive for days filled him with a horror so profound he turned away from it, unable to look into its terrifying depths, his dream returning to him -

  It’s dark, cold. It’s difficult to breathe.


  A uniformed police officer was waiting to greet them at the hospital, as well as a hoard of journalists who had got wind of what had happened. Security had to come out to help the police officer shove the reporters back so Isla could be manoeuvered inside on the stretcher, Mike hobbling along beside her.

  Once inside A&E they wanted to separate Mike and Isla but she kicked up such a fuss they were forced to keep them together. They wanted to x-ray Mike’s ribs but he refused to allow it until Isla had her neck scanned. He stood watching through a viewing window while she had the scan. It was found she was just bruised, no internal damage. Apart from that she was dehydrated and a bit malnourished and had a large lump on the side of her head from where she’d been knocked out during the abduction but otherwise she was unharmed. Mike wanted to cry with relief. It could have been so much worse.

  She was permitted to stay with him while he had his x-ray, sat in a wheelchair behind the protective screen with a drip attached to her arm. It struck him with all the force of a train just how hard her recovery was going to be. She’d been basically buried alive, tied by her neck to keep her in one position. He couldn’t even begin to imagine how terrifying that had been. He reasoned she couldn’t have been hidden in that wall the entire time she’d been missing or she would have been dead, no doubt about it. He recalled the faint whiff of bleach that had emanated from that space in the floor when the Colonel had opened the hatch. Had she and Hannah been kept down there first? Hannah had been drugged. Had Isla been drugged too for most of it and only just woken up when he’d found her? God he hoped so. But he was determined to be there for her and help her along every step of her recovery. They’d been given a second chance and he was going to make the most of it.

  It turne
d out his ribs were indeed cracked and after being told to use ice and painkillers, he was discharged with the order to go home and rest. Apart from the cracked ribs he had a massive bruise in the middle of his back, as well as bruising to his face from the Colonel’s fists but it was all superficial, if painful. They wanted to keep Isla in overnight because of the dehydration but the prospect made her scream.

  “No,” she yelled at a startled nurse. “I will not stay here one night, do you hear me?”

  “You’re dangerously dehydrated Isla,” pressed the nurse gently. “It will just be one night.”

  “You’ll make Mike leave and I don’t want to be apart from him. Please, I want to go home,” she rasped, tears rolling down her face.

  The nurse was well aware of what she’d been through and her heart went out to her. “I’ll see what I can do.”

  “Thank you,” said Mike while Isla flopped back onto the bed.

  The nurse vanished and Mike took Isla’s hand. Fortunately she still had her engagement ring. At least that hadn’t been taken from her.

  Stewart entered the cubicle, the curtain swirling dramatically around him.

  “Isla, it’s very good to see you,” he said, surprising Mike by the warmth in his eyes.

  “This is DI Stewart,” Mike told her. “He was leading the search for you.”

  “Then how come you found me and not him?” she said.

  “I got lucky,” replied Mike with a wink that drew a small smile from her. He looked to Stewart. “Have you found the Colonel yet?”

  “He was recaptured attempting to sail down Loch Fyne on his boat.”

  “Thank God for that,” he breathed.

  “Don’t worry, he’s not getting out of this one. You should know, he’s in this hospital.”

  “It’s okay sweetheart,” Mike told Isla when she gasped and started to shake. “He can’t get near you.”

  “He certainly can’t,” said Stewart. “Number one, because his foot is the size of a watermelon thanks to Mike and number two, because he has a police guard. Number three, he will remain cuffed to the bed at all times. He’s going nowhere, I promise.”